This week, the Federal Reserve raised interest rates for the first time since 2006, a maneuver that will slow the pace of growth and tamp down the already-too-low rate of inflation.
Even so, a number of Republican candidates have voiced real concern about the rampant (read: very mild) price increases eroding the money in voters’ wallets and bank accounts. And to solve that (demonstrably nonexistent) problem, they want to radically change the Fed itself. Yes, readers, we are talking about goldbuggery, espoused with varying degrees of thirstiness by Rand Paul, Ben Carson, Ted Cruz, and … ISIS. Indeed. In one of the more deliciously wacky coincidences churned up by the 2016 election thus far, America’s most insane foes and America’s most insane would-be commanders-in-chief have cottoned on to the same, most insane monetary-policy belief.
Needless to say, economists are generally far less enamored of the gold standard than today’s conservative politicians and murderous theocrats. The University of Chicago’s Booth School of Business periodically asks top economists what they think of a given policy or economic issue. A few years ago, they asked them whether they agreed or disagreed with this statement: “If the U.S. replaced its discretionary monetary policy regime with a gold standard, defining a ‘dollar’ as a specific number of ounces of gold, the price-stability and employment outcomes would be better for the average American.”
(simulation data from elsewhere)
Relaxed crystal structures (calculated, ±1.2 kcal/mol per atom)

### Na6MgTi3Si2P4O24
Space group P1 (No. 1), 40 atoms in the conventional cell
Cell: a = 8.728 Å, b = 8.741 Å, c = 8.745 Å, α = 60.03 °, β = 89.64 °, γ = 60.17 °
Na ×1 at 0.4940 0.5034 0.0025; neighbours 6 O at 2.38–2.51 Å
Na ×1 at 0.9966 0.4970 0.5105; neighbours 6 O at 2.32–2.52 Å
Na ×1 at 0.5906 0.0324 0.2173; neighbours 8 O at 2.30–3.05 Å
Na ×1 at 0.3831 0.9903 0.7674; neighbours 7 O at 2.28–2.77 Å
Na ×1 at 0.1278 0.6111 0.7629; neighbours 7 O at 2.25–2.88 Å
Na ×1 at 0.8921 0.3520 0.2418; neighbours 8 O at 2.33–2.77 Å
Mg ×1 at 0.1443 0.2088 0.9396; neighbours 6 O at 1.97–2.27 Å
Ti ×1 at 0.6448 0.2049 0.4433; neighbours 6 O at 1.80–2.07 Å
Ti ×1 at 0.8560 0.7866 0.0604; neighbours 6 O at 1.86–2.10 Å
Ti ×1 at 0.3540 0.7958 0.5554; neighbours 6 O at 1.84–2.11 Å
Si ×1 at 0.2487 0.3003 0.2428; neighbours 4 O at 1.58–1.67 Å
Si ×1 at 0.7475 0.7034 0.7533; neighbours 4 O at 1.57–1.66 Å
P ×1 at 0.9647 0.9867 0.2613; neighbours 4 O at 1.50–1.57 Å
P ×1 at 0.0352 0.0083 0.7373; neighbours 4 O at 1.50–1.56 Å
P ×1 at 0.5376 0.7121 0.2392; neighbours 4 O at 1.50–1.56 Å
P ×1 at 0.4707 0.2912 0.7545; neighbours 4 O at 1.52–1.54 Å
O ×1 at 0.4243 0.3084 0.2856; neighbours 1 Si at 1.62 Å, 1 Ti at 1.87 Å, 2 Na at 2.49 Å
O ×1 at 0.7179 0.7066 0.2520; neighbours 1 P at 1.55 Å, 1 Ti at 2.10 Å, 3 Na at 2.33–2.74 Å
O ×1 at 0.5594 0.7104 0.7277; neighbours 1 Si at 1.63 Å, 1 Ti at 1.90 Å, 2 Na at 2.36–2.46 Å
O ×1 at 0.2925 0.3021 0.7335; neighbours 1 P at 1.52 Å, 1 Mg at 2.27 Å, 3 Na at 2.28–2.50 Å
O ×1 at 0.1181 0.8426 0.4511; neighbours 1 P at 1.55 Å, 1 Ti at 2.01 Å, 1 Na at 2.42 Å
O ×1 at 0.0088 0.1268 0.1104; neighbours 1 P at 1.50 Å, 1 Mg at 1.97 Å, 1 Na at 2.55 Å
O ×1 at 0.8898 0.1365 0.5501; neighbours 1 P at 1.52 Å, 1 Ti at 2.00 Å, 1 Na at 2.40 Å
O ×1 at 0.9746 0.8824 0.8944; neighbours 1 P at 1.56 Å, 1 Ti at 1.87 Å, 1 Na at 2.88 Å
O ×1 at 0.5878 0.5078 0.2580; neighbours 1 P at 1.53 Å, 1 Ti at 2.07 Å, 2 Na at 2.35–2.41 Å
O ×1 at 0.0600 0.4957 0.2297; neighbours 1 Si at 1.63 Å, 1 Ti at 1.90 Å, 2 Na at 2.33–2.52 Å
O ×1 at 0.4341 0.4838 0.7504; neighbours 1 P at 1.53 Å, 1 Ti at 2.07 Å, 2 Na at 2.36–2.38 Å
O ×1 at 0.9277 0.5214 0.7577; neighbours 1 Si at 1.57 Å, 1 Mg at 2.03 Å, 2 Na at 2.25–2.32 Å
O ×1 at 0.4785 0.7193 0.4056; neighbours 1 P at 1.56 Å, 1 Ti at 1.86 Å, 1 Na at 3.05 Å
O ×1 at 0.2476 0.2966 0.0640; neighbours 1 Si at 1.58 Å, 1 Mg at 2.03 Å, 2 Na at 2.35–2.48 Å
O ×1 at 0.5428 0.2922 0.5938; neighbours 1 P at 1.53 Å, 1 Ti at 1.85 Å
O ×1 at 0.7660 0.7098 0.9381; neighbours 1 Si at 1.66 Å, 1 Ti at 1.86 Å, 2 Na at 2.52–2.77 Å
O ×1 at 0.3850 0.9071 0.0597; neighbours 1 P at 1.50 Å, 1 Mg at 2.05 Å, 1 Na at 2.28 Å
O ×1 at 0.2734 0.0796 0.4205; neighbours 1 Si at 1.67 Å, 1 Ti at 1.84 Å, 2 Na at 2.77 Å
O ×1 at 0.6248 0.0835 0.9379; neighbours 1 P at 1.54 Å, 1 Ti at 2.00 Å, 1 Na at 2.30 Å
O ×1 at 0.7020 0.9360 0.5826; neighbours 1 Si at 1.64 Å, 1 Ti at 1.80 Å, 1 Na at 2.90 Å
O ×1 at 0.7732 0.1446 0.2652; neighbours 1 P at 1.57 Å, 1 Ti at 2.04 Å, 3 Na at 2.38–2.51 Å
O ×1 at 0.9369 0.8404 0.2347; neighbours 1 P at 1.54 Å, 1 Ti at 2.03 Å, 2 Na at 2.51–2.58 Å
O ×1 at 0.2216 0.8298 0.7493; neighbours 1 P at 1.55 Å, 1 Ti at 2.11 Å, 3 Na at 2.38–2.48 Å
O ×1 at 0.0650 0.1521 0.7587; neighbours 1 P at 1.50 Å, 1 Mg at 2.09 Å, 2 Na at 2.39–2.42 Å
Volume 474.7 Å³ per formula unit, formation energy -2611 kcal/mol

### CrFeAl2
Space group Imm2 (No. 44), 8 atoms in the conventional cell
Not a single one agreed, including some notable conservatives. The response from Chicago’s Anil Kashyap: “A gold standard regime would be a disaster for any large advanced economy. Love of the G.S. implies macroeconomic illiteracy.” From behavioral economics expert Richard Thaler: “Why tie to gold? Why not 1982 Bordeaux?” From former Obama official Austan Goolsbee: “Eesh. Has it come to this?”
Oh, it has. In one debate, Cruz confessed his “deep concerns” about the Fed. “I think the Fed should get out of the business of trying to juice our economy, and simply be focused on sound money and monetary stability, ideally tied to gold,” he said. He later added that the United States had latched its currency to gold “for about 170 years of our nation’s history and enjoyed booming economic growth and lower inflation than we have had with the Fed now.” (Again, inflation is low and growth is looking pretty good, for what it’s worth.)
ISIS, perhaps unsurprisingly, goes somewhat further. Earlier this year, Al Hayat Media Center, its media arm, released a snazzy, high-production-value hour-long video entitled The Rise of the Khilafah: Return of the Gold Dinar. The United States is “[heading] a capitalist financial system of enslavement, underpinned by a piece of paper called the Federal Reserve dollar note, which they alone printed and imposed on the rest of the world,” it blares, promising “the return of the ultimate measure of wealth for the world: gold.” At one point, Ron Paul shows up, though its promised gold-based currency system has not, at least not yet.
Granted, the two see some form of a gold standard acting in very different ways — Cruz imagining it unleashing growth and moderating (the very low rate of) inflation here at home, ISIS imagining it as a “blow to America’s capitalist financial system of enslavement.” And granted, Cruz and ISIS do not share that many common macroeconomic prescriptions. The terrorists seem much more enamored of taxes than Cruz does, for instance.
Even so, both seem wrong when it comes to the upsides of fiat money and the cost-benefit of discretionary central banking. The valuation of currencies based on gold are tied to fluctuations in the supply and demand of gold, and monetary systems based on gold have far less policy capacity than those without a hard standard. If the economy goes south — when the economy goes south — Janet Yellen will have the ability to drop interest rates all the way back down to zero and then start more quantitative easing, if necessary. It might not work very well this time, given that money is already so cheap. But it would be better than nothing. So let’s hope that neither Cruz nor ISIS’s economic dreams become reality.